Welcome to 2020, where the hectic pace of work established over the last few years seems likely to get even faster. The implementation schedule for the Royal Commission recommendations looks very intimidating and the delivery of last year’s policy changes such as Putting Members’ Interests First and Member Outcomes are in full swing. But the first cab off the rank this year has been the completion of the consultation period for the Government’s Retirement Income Review. The latest—and let’s hope the last review for some time—into Australia’s superannuation system, this time looking specifically at establishing a fact base for the system’s adequacy, sustainability, cohesion and equity.

Fundamentally the Review must describe and promote the important role superannuation plays in lifting the living standards of Australians in retirement.

The Review panel has the opportunity to establish a credible and conclusive fact base that will position Australia’s retirement income system for future success. This can only be achieved if the facts about the lived experience of retirement are taken into consideration.

The Review must consider the facts about how rising food and energy prices hit retirees hip pockets, the facts about provisioning for burgeoning health and aged care expenses and the facts about how much it costs to live a financially secure and decent life in retirement.

That’s the real retirement fact base and that’s what Australians need the panel to assess. Anything less risks ongoing policy instability and uncertainty. I encourage the Review panel to look broadly at the system, go beyond analysis of fiscal and budgetary implications, and to tackle the vexed issue of retirement income adequacy.

Unrelated to the page above, a table of results:
____________
## Relaxed crystal structures (calculated, from a machine-learned potential, ±1.2 kcal/mol per atom)

### V2MnRu
Space group Fm-3m (No. 225), 16 atoms in the conventional cell
Cell: a = 5.892 Å
Mn ×4 at 0.5000 0.0000 0.0000; neighbours 8 V at 2.55 Å, 6 Ru at 2.95 Å
V ×8 at 0.2500 0.2500 0.2500; neighbours 4 Ru at 2.55 Å, 4 Mn at 2.55 Å, 6 V at 2.95 Å
Ru ×4 at 0.0000 0.0000 0.0000; neighbours 8 V at 2.55 Å, 6 Mn at 2.95 Å
Volume 51.1 Å³ per formula unit, formation energy -24 kcal/mol

### WMnRu2
Space group I-4m2 (No. 119), 8 atoms in the conventional cell
Cell: a = 3.754 Å, c = 7.846 Å
Mn ×2 at 0.0000 0.5000 0.2500; neighbours 8 Ru at 2.65–2.71 Å, 4 W at 2.71 Å
Ru ×2 at 0.5000 0.0000 0.2500; neighbours 4 Mn at 2.65 Å, 4 Ru at 2.71 Å, 4 W at 2.71 Å
Ru ×2 at 0.0000 0.0000 0.0000; neighbours 4 W at 2.65 Å, 4 Mn at 2.71 Å, 4 Ru at 2.71 Å
W ×2 at 0.5000 0.5000 0.0000; neighbours 8 Ru at 2.65–2.71 Å, 4 Mn at 2.71 Å, 4 W at 3.75 Å
Volume 55.3 Å³ per formula unit, formation energy 7 kcal/mol

### MnS
Space group F-43m (No. 216), 8 atoms in the conventional cell
Cell: a = 5.613 Å
Mn ×4 at 0.0000 0.5000 0.5000; neighbours 4 S at 2.43 Å
S ×4 at 0.2500 0.7500 0.7500; neighbours 4 Mn at 2.43 Å
Volume 44.2 Å³ per formula unit, formation energy -52 kcal/mol
____________

We know that the fiscal cost of the system compared with our international counterparts is very low and that it is sustainable over the long term – the data is incontrovertibly clear about this.

# Relaxed crystal structure (computed, from a machine-learned potential, ±0.03 eV/atom)

### Rb2NdI5
Space group Pnma (No. 62), 32 atoms in the conventional cell
Cell: a = 14.326 Å, b = 9.912 Å, c = 9.123 Å
Rb ×8 at 0.6707 0.0090 0.4242; neighbours 9 I at 3.61–4.14 Å
Nd ×4 at 0.9938 0.7500 0.4212; neighbours 7 I at 3.12–3.24 Å
I ×4 at 0.8118 0.7500 0.6112; neighbours 1 Nd at 3.13 Å, 4 Rb at 3.69–3.73 Å
I ×8 at 0.9312 0.0474 0.3258; neighbours 2 Nd at 3.20–3.24 Å, 3 Rb at 3.86–4.14 Å
I ×4 at 0.9933 0.7500 0.0722; neighbours 1 Nd at 3.18 Å, 4 Rb at 3.61 Å
I ×4 at 0.7071 0.7500 0.1503; neighbours 1 Nd at 3.12 Å, 4 Rb at 3.61 Å
Volume 323.9 Å³ per formula unit, formation energy -1.724 eV/atom

The focus should be on what the system delivers and how we bridge the gaps particularly for low income earners so that all Australians can live a decent retirement. That is the end game here and it makes sense that it should be a core focus area for the Review. ASFA has long advocated for removing the $450 per month earnings threshold, adding SG to paid parental leave and maintaining the low-income superannuation tax offset.

Going to 12 per cent doesn’t represent an extravagant standard of living for retirees. It’s about getting 50 per cent of Australians to around 70 per cent of average weekly earnings by 2050.

Unrelated to the text above, a data listing:
Relaxed crystal structures (calculated, ±3 kJ/mol per atom)

### CaLaMnSnO6
Space group Pc (No. 7), 20 atoms in the conventional cell
Cell: a = 5.551 Å, b = 5.736 Å, c = 9.445 Å, β = 125.47 °
Ca ×2 at 0.7626 0.1955 0.2519; neighbours 8 O at 2.37–2.75 Å
La ×2 at 0.2389 0.7014 0.2494; neighbours 10 O at 2.39–3.33 Å
Mn ×2 at 0.4988 0.7520 0.9990; neighbours 6 O at 1.91–2.15 Å
Sn ×2 at 0.9998 0.2473 0.0011; neighbours 6 O at 2.00–2.10 Å
O ×2 at 0.6567 0.2226 0.7396; neighbours 1 Mn at 1.91 Å, 1 Sn at 2.07 Å, 2 La at 2.41–3.21 Å, 1 Ca at 2.46 Å
O ×2 at 0.8324 0.9514 0.0408; neighbours 1 Mn at 2.01 Å, 1 Sn at 2.07 Å, 1 La at 2.42 Å, 2 Ca at 2.64–2.66 Å
O ×2 at 0.2416 0.9509 0.4534; neighbours 1 Sn at 2.00 Å, 1 Mn at 2.10 Å, 1 La at 2.39 Å, 2 Ca at 2.61–2.75 Å
O ×2 at 0.1610 0.4519 0.4553; neighbours 1 Mn at 2.04 Å, 1 Sn at 2.10 Å, 1 Ca at 2.41 Å, 2 La at 2.64–2.70 Å
O ×2 at 0.7561 0.4435 0.0494; neighbours 1 Sn at 2.01 Å, 1 Mn at 2.15 Å, 1 Ca at 2.37 Å, 2 La at 2.66–2.74 Å
O ×2 at 0.3520 0.7270 0.7601; neighbours 1 Mn at 1.91 Å, 1 Sn at 2.07 Å, 1 Ca at 2.37 Å, 2 La at 2.52–3.33 Å
Volume 122.5 Å³ per formula unit, formation energy -2673 kJ/mol

### Ca9LaMn6Ti4O30
Space group P1 (No. 1), 100 atoms in the conventional cell
Cell: a = 5.313 Å, b = 5.347 Å, c = 37.768 Å, α = 89.96 °, β = 89.99 °, γ = 89.96 °
Ca: neighbours 10 to 12 O at 2.32–3.15 Å
La: neighbours 12 O at 2.39–3.15 Å
Ti: neighbours 6 O at 1.88–1.98 Å
Mn: neighbours 6 O at 1.85–2.00 Å
O: neighbours 0 to 2 Ti at 1.88–1.98 Å, 2 to 4 Ca at 2.32–3.15 Å, 0 to 2 Mn at 1.85–2.00 Å, 0 to 2 La at 2.39–3.15 Å
Volume 536.5 Å³ per formula unit, formation energy -14282 kJ/mol

### Ca9LaMn2Ti8O30
Space group P1 (No. 1), 100 atoms in the conventional cell
Cell: a = 5.347 Å, b = 5.402 Å, c = 38.403 Å, α = 90.00 °, β = 90.15 °, γ = 90.01 °
Ca: neighbours 10 to 11 O at 2.32–3.14 Å
La: neighbours 12 O at 2.39–3.21 Å
Ti: neighbours 6 O at 1.79–2.12 Å
Mn: neighbours 6 O at 1.86–2.14 Å
O: neighbours 0 to 2 Ti at 1.79–2.12 Å, 2 to 4 Ca at 2.32–3.14 Å, 0 to 2 La at 2.39–3.21 Å, 0 to 2 Mn at 1.86–2.14 Å
Volume 554.6 Å³ per formula unit, formation energy -16001 kJ/mol

### CaLaMnTiO6
Space group P1 (No. 1), 20 atoms in the conventional cell
Cell: a = 5.500 Å, b = 5.564 Å, c = 7.583 Å, α = 89.59 °, β = 89.67 °, γ = 86.80 °
Ca ×1 at 0.5112 0.4574 0.2509; neighbours 9 O at 2.38–3.14 Å
Ca ×1 at 0.0035 0.0441 0.7496; neighbours 8 O at 2.36–2.66 Å
La ×1 at 0.9976 0.9643 0.2500; neighbours 12 O at 2.40–3.31 Å
La ×1 at 0.4919 0.5326 0.7504; neighbours 12 O at 2.41–3.19 Å
Ti ×1 at 0.9996 0.4984 0.0003; neighbours 6 O at 1.92–1.97 Å
Ti ×1 at 0.4997 0.0020 0.5014; neighbours 6 O at 1.92–1.98 Å
Mn ×1 at 0.9993 0.4990 0.4989; neighbours 6 O at 1.92–2.20 Å
Mn ×1 at 0.5008 0.9994 0.9999; neighbours 6 O at 1.92–2.20 Å
O ×1 at 0.9296 0.4801 0.7469; neighbours 1 Mn at 1.92 Å, 1 Ti at 1.97 Å, 2 La at 2.41–3.12 Å, 1 Ca at 2.44 Å
O ×1 at 0.4318 0.0207 0.2479; neighbours 1 Mn at 1.92 Å, 1 Ti at 1.96 Å, 2 La at 2.43–3.11 Å, 2 Ca at 2.49–3.14 Å
O ×1 at 0.7975 0.2317 0.0381; neighbours 1 Ti at 1.92 Å, 1 Mn at 2.16 Å, 2 La at 2.41–3.17 Å, 2 Ca at 2.54–2.65 Å
O ×1 at 0.2856 0.2912 0.5359; neighbours 1 Mn at 1.92 Å, 1 Ti at 1.96 Å, 2 La at 2.44–3.31 Å, 2 Ca at 2.66 Å
O ×1 at 0.7714 0.1995 0.4650; neighbours 1 Ti at 1.92 Å, 1 Mn at 2.16 Å, 2 La at 2.40–3.19 Å, 2 Ca at 2.55–2.63 Å
O ×1 at 0.2849 0.2804 0.9619; neighbours 1 Mn at 1.93 Å, 1 Ti at 1.95 Å, 2 La at 2.44–3.25 Å, 2 Ca at 2.65–2.74 Å

Australians know what their superannuation is for – it is there to deliver a dignified standard of living that respects the contribution retirees have made to the nation across their working lives and affords them the respect they deserve in a country like ours.

This should be embedded at the heart of the system to end the constant changes and tinkering to meet annual Budget imperatives.

If it is to deal with facts, the Review must look at and reject the non-fact base of some of the system’s habitual detractors.

ASFA is committed to a rational, impartial and evidence-based approach to policy analysis and we will continue to engage with the Review and all the other policy initiatives to come in 2020 on that basis.